Medical Staffing


The Medical Staffing department exists to ensure that the Trust has the necessary medical personnel in post to provide a clinical service to our patients. The main responsibilities of the department are to:

  • Ensure posts remain filled with medical staff and recruited in line with current legislative requirements for the appointment of medical staff
  • Obtain, where possible, locum staff to meet any gaps due to annual leave, sickness, vacant posts, special leave or any other type of unplanned absence
  • Ensure doctors rotas and working practices comply with legal limits on resident doctors hours
  • Ensure medical and dental terms and conditions of service are adhered to along with Trust local agreements
  • Facilitate changes to medical manpower establishment, in partnership with directorates

As a department, we must be aware of the implications of employment law and the impact of national and EU regulations as we increasingly draw our staff from overseas, and the regulations regarding the employment of doctors from non-EU countries, for example; applying for work permits and giving advice on visas and using the appropriate and current Home Office guidance.

It is imperative that as a department we are aware of the external influences, which affect our role. Failure to be aware of, for example the correct GMC registration procedures and equal opportunities legislation could result in financial penalties for the Trust if a case was brought by a patient against an inappropriately or un-registered doctor, or if we were found guilty of racial or sexual discrimination in our procedures.

  • NHS Employers

The Medical Staffing department manages the recruitment and administration of all senior and junior medical staff, for all specialties in the Trust, visit and  NHS Careers  for all available jobs within the Trust.

Locum Cover

The day to day activities of the department is providing a system to enable all departments to follow good practice in the provision of providing locum staff, for long term and short-term cover for all grades of medical staff. Medical Staffing is responsible for working with respective specialties to create, implement and maintain EWTD/New Deal compliant rotas.

<<<
# Crystal structures (computed, ±3 kJ/mol per atom)

NaSm3Ti2Sb2O14
Space group C2/m (No. 12), 44 atoms in the conventional cell
Cell: a = 12.435 Å, b = 7.320 Å, c = 7.179 Å, β = 124.49 °
Na ×2 at 0.0000 0.0000 0.5000; neighbours 8 O at 2.26–2.64 Å
Sm ×2 at 0.5000 0.5000 0.0000; neighbours 8 O at 2.20–2.55 Å
Sm ×4 at 0.7500 0.7500 0.5000; neighbours 8 O at 2.21–2.59 Å
Ti ×2 at 0.0000 0.5000 0.0000; neighbours 6 O at 1.93–1.97 Å
Ti ×2 at 0.0000 0.5000 0.5000; neighbours 6 O at 1.95–1.97 Å
Sb ×4 at 0.2500 0.7500 0.0000; neighbours 6 O at 1.96–1.99 Å
O ×4 at 0.0713 0.5000 0.3186; neighbours 2 Ti at 1.93–1.95 Å, 2 Sm at 2.59 Å
O ×4 at 0.6740 0.5000 0.9282; neighbours 2 Sb at 1.99 Å, 1 Sm at 2.49 Å, 1 Na at 2.57 Å
O ×8 at 0.8764 0.2995 0.9244; neighbours 1 Sb at 1.97 Å, 1 Ti at 1.97 Å, 2 Sm at 2.54 Å
O ×8 at 0.8704 0.6917 0.3209; neighbours 1 Sb at 1.96 Å, 1 Ti at 1.97 Å, 1 Sm at 2.50 Å, 1 Na at 2.64 Å
O ×4 at 0.3704 0.5000 0.6281; neighbours 3 Sm at 2.20 Å, 1 Na at 2.26 Å
Volume 269.3 Å³ per formula unit, formation energy -6337 kJ/mol

---

NaNdHfTiO6
Space group F-43m (No. 216), 40 atoms in the conventional cell
Cell: a = 7.899 Å
Na ×4 at 0.7500 0.7500 0.2500; neighbours 12 O at 2.79 Å
Nd ×4 at 0.7500 0.7500 0.7500; neighbours 12 O at 2.79 Å
Hf ×4 at 0.5000 0.5000 0.5000; neighbours 6 O at 2.03 Å
Ti ×4 at 0.5000 0.0000 0.5000; neighbours 6 O at 1.92 Å
O ×24 at 0.2570 0.0000 0.5000; neighbours 1 Ti at 1.92 Å, 1 Hf at 2.03 Å, 2 Nd at 2.79 Å, 2 Na at 2.79 Å
Volume 123.2 Å³ per formula unit, formation energy -3193 kJ/mol
Same arrangement of atoms: PrEuNbVO6, NaSrEuWO6, BaSrNiBiO6, CaEuInSbO6

---

Sr4PbSnO8
Space group P4/mmm (No. 123), 14 atoms in the conventional cell
Cell: a = 4.111 Å, c = 12.588 Å
Sr ×2 at 0.0000 0.0000 0.1419; neighbours 9 O at 2.36–2.92 Å
Sr ×2 at 0.5000 0.5000 0.3513; neighbours 9 O at 2.39–2.92 Å
Sn ×1 at 0.5000 0.5000 0.0000; neighbours 6 O at 2.03–2.06 Å
Pb ×1 at 0.0000 0.0000 0.5000; neighbours 6 O at 2.06–2.14 Å
O ×2 at 0.5000 0.5000 0.1615; neighbours 1 Sn at 2.03 Å, 5 Sr at 2.39–2.92 Å
O ×2 at 0.0000 0.0000 0.3297; neighbours 1 Pb at 2.14 Å, 5 Sr at 2.36–2.92 Å
O ×2 at 0.5000 0.0000 0.0000; neighbours 2 Sn at 2.06 Å, 4 Sr at 2.72 Å
O ×2 at 0.5000 0.0000 0.5000; neighbours 2 Pb at 2.06 Å, 4 Sr at 2.78 Å
Volume 212.8 Å³ per formula unit, formation energy -3366 kJ/mol

# ZO, Z = La, Ce, Pr, Nd and Eu, space group Fm-3m (No. 225) (±0.03 eV/atom)

- LaO: a 5.114 Å, Z–O distance 2.56 Å, formation energy from the elements -3.046 eV/atom
- CeO: a 5.002 Å, Z–O distance 2.50 Å, formation energy from the elements -3.124 eV/atom
- PrO: a 4.993 Å, Z–O distance 2.50 Å, formation energy from the elements -3.087 eV/atom
- NdO: a 4.960 Å, Z–O distance 2.48 Å, formation energy from the elements -3.107 eV/atom
- EuO: a 5.090 Å, Z–O distance 2.54 Å, formation energy from the elements -3.090 eV/atom

# Crystal structures (±0.05 eV per atom)

### Na2GeS3O7
Space group P-1 (No. 2), 26 atoms in the conventional cell
Cell: a = 6.585 Å, b = 7.645 Å, c = 8.807 Å, α = 100.38 °, β = 105.98 °, γ = 100.35 °
Na ×2 at 0.3122 0.6520 0.3216
Na ×2 at 0.2340 0.5872 0.6850
Ge ×2 at 0.1037 0.1873 0.9739
S ×2 at 0.7637 0.7472 0.6707
S ×2 at 0.1875 0.1284 0.7197
S ×2 at 0.2520 0.9345 0.0360
O ×2 at 0.2396 0.3442 0.1713
O ×2 at 0.0285 0.2761 0.7003
O ×2 at 0.8526 0.6120 0.5805
O ×2 at 0.0652 0.3835 0.8694
O ×2 at 0.2783 0.8472 0.8736
O ×2 at 0.5276 0.7190 0.5889
O ×2 at 0.5860 0.7605 0.2367
>>>
(end of the data)

Hospital at Night

The NNUH provides patient care 24 hours a day, 7 days a week / 365 days a year and ‘Hospital at Night’ re-defines how clinical cover and care is provided in the ‘out of hours’ period. The concept utilises one or more multidisciplinary teams to provide that care/cover, and is a move from cover defined by professional group to cover defined by competency.

Rota and Leave Arrangements

Resident doctors rota’s are organised to meet EWTD regulations and New Deal requirements to try to provide safe levels of cover for the patients for each firm. Rotas have been allocated more leave than you are allowed to take to ensure  annual leave (and study leave for SHOs) are taken during these times. You will have to obtain permission from your Consultant and complete a form for the weeks of leave you wish to take. Annual leave entitlement for each grade of staff can be found within the General Terms and Conditions of Service for all Medical and Dental Staff located at NHS Employers

Monitoring Arrangements

# Crystal structures of Li2FeO2F (calculated, from a machine-learned potential, ±0.9 kcal/mol)

a) Fdd2, 53.2 Å³ per formula unit, energy above the lowest 15.3 kcal/mol; a = 5.832 Å, b = 8.221 Å, c = 17.744 Å
   Li: 4 O at 2.02–2.21 Å, 2 F at 2.06–2.30 Å
   Fe: 4 O at 1.90–2.02 Å, 2 F at 2.05–2.23 Å
   O: 2 Fe at 1.90–2.02 Å, 4 Li at 2.02–2.21 Å
   F: 2 Fe at 2.05–2.23 Å, 4 Li at 2.06–2.30 Å
b) C2/c, 53.1 Å³ per formula unit, energy above the lowest 15.4 kcal/mol; a = 5.030 Å, b = 8.892 Å, c = 9.659 Å, β = 100.8 °
   Li: 4 O at 2.04–2.12 Å, 2 F at 2.03–2.26 Å
   Fe: 4 O at 1.90–2.00 Å, 2 F at 2.05–2.22 Å
   O: 2 Fe at 1.90–2.00 Å, 4 Li at 2.04–2.12 Å
   F: 4 Li at 2.03–2.26 Å, 2 Fe at 2.05–2.22 Å
c) Cc, 52.6 Å³ per formula unit, energy above the lowest 11.1 kcal/mol; a = 5.217 Å, b = 8.563 Å, c = 5.129 Å, β = 113.4 °
   Li: 1 to 2 F at 1.99–2.06 Å, 4 O at 1.99–2.24 Å
   Fe: 4 O at 1.89–1.98 Å, 2 F at 2.20–2.21 Å
   O: 2 Fe at 1.89–1.98 Å, 4 Li at 1.99–2.24 Å
   F: 3 Li at 1.99–2.06 Å, 2 Fe at 2.20–2.21 Å
d) C2/m, 53.3 Å³ per formula unit, energy above the lowest 14.9 kcal/mol; a = 5.036 Å, b = 8.876 Å, c = 5.015 Å, β = 107.9 °
   Li: 2 F at 2.01–2.19 Å, 4 O at 2.04–2.13 Å
   Fe: 4 O at 1.92–1.95 Å, 2 F at 2.20 Å
   O: 2 Fe at 1.92–1.95 Å, 4 Li at 2.04–2.13 Å
   F: 4 Li at 2.01–2.19 Å, 2 Fe at 2.20 Å
e) C2, 52.7 Å³ per formula unit, energy above the lowest 8.9 kcal/mol; a = 5.049 Å, b = 8.780 Å, c = 9.656 Å, β = 100.1 °
   Li: 2 to 4 O at 1.98–2.27 Å, 2 to 4 F at 1.99–2.18 Å
   Fe: 2 to 6 O at 1.83–2.03 Å, 0 to 4 F at 2.05–2.14 Å
   O: 1 to 3 Fe at 1.83–2.03 Å, 3 to 5 Li at 1.98–2.27 Å
   F: 1 Fe at 2.05–2.14 Å, 5 Li at 1.99–2.18 Å
f) Pnma, 50.5 Å³ per formula unit, energy above the lowest 3.9 kcal/mol; a = 5.778 Å, b = 4.008 Å, c = 8.716 Å
   Li: 3 to 4 O at 2.00–2.10 Å, 2 to 3 F at 1.95–2.13 Å
   Fe: 5 O at 1.91–2.03 Å, 1 F at 2.19 Å
   O: 2 to 3 Fe at 1.91–2.03 Å, 3 to 4 Li at 2.00–2.10 Å
   F: 5 Li at 1.95–2.13 Å, 1 Fe at 2.19 Å
g) P-3m1, 52.0 Å³ per formula unit, energy above the lowest 0.0 kcal/mol; a = 2.912 Å, c = 14.161 Å
   Li: 0 to 6 O at 2.12 Å, 0 to 6 F at 2.02 Å
   Fe: 6 O at 2.02 Å
   O: 3 Fe at 2.02 Å, 3 Li at 2.12 Å
   F: 6 Li at 2.02 Å
h) P1, 53.4 Å³ per formula unit, energy above the lowest 15.5 kcal/mol; a = 5.060 Å, b = 5.084 Å, c = 9.668 Å, α = 79.8 °, β = 85.7 °, γ = 60.7 °
   Li: 4 O at 1.98–2.35 Å, 2 F at 2.00–2.29 Å
   Fe: 4 O at 1.90–2.01 Å, 2 F at 2.06–2.27 Å
   O: 2 Fe at 1.90–2.01 Å, 4 Li at 1.98–2.35 Å
   F: 4 Li at 2.00–2.29 Å, 2 Fe at 2.06–2.27 Å


# Crystal structures of Li2FeO3 (±4 kJ/mol)

a) P2_1/c, 50.0 Å³ per formula unit, energy above the lowest 37.0 kJ/mol; a = 4.815 Å, b = 4.906 Å, c = 9.536 Å, β = 117.3 °
   Li: 6 O at 2.01–2.19 Å
   Fe: 6 O at 1.82–2.13 Å
   O: 2 Fe at 1.82–2.13 Å, 4 Li at 2.01–2.19 Å

b) C2, 50.6 Å³ per formula unit, energy above the lowest 0.0 kJ/mol; a = 4.982 Å, b = 8.622 Å, c = 5.000 Å, β = 109.6 °
   Li: 6 O at 2.00–2.30 Å
   Fe: 6 O at 1.86–2.01 Å
   O: 2 Fe at 1.86–2.01 Å, 4 Li at 2.00–2.30 Å

c) P-1, 50.6 Å³ per formula unit, energy above the lowest 1.1 kJ/mol; a = 4.894 Å, b = 4.896 Å, c = 4.957 Å, α = 72.4 °, β = 79.5 °, γ = 63.4 °
   Li: 6 O at 1.98–2.21 Å
   Fe: 6 O at 1.81–2.13 Å
   O: 2 Fe at 1.81–2.13 Å, 4 Li at 1.98–2.21 Å

d) P-1, 50.7 Å³ per formula unit, energy above the lowest 9.2 kJ/mol; a = 2.924 Å, b = 5.889 Å, c = 6.254 Å, α = 103.0 °, β = 103.1 °, γ = 94.0 °
   Li: 6 O at 1.99–2.20 Å
   Fe: 6 O at 1.74–2.22 Å
The piece goes on here.

The Trust is contractually obliged to monitor resident doctors’ New Deal compliance and the application of the banding system, through robust local monitoring arrangements supported by national guidance. The system is an online software product called MRM.


If you choose to reside in hospital accommodation (married or single) the appropriate deduction from your salary will be made in line with your agreement.

For further information regarding accommodation onsite at the hospital, please visit the Norfolk & Norwich University Hospital Accommodation Office Accommodation Office or for offsite Accommodation, please visit Wildheart

If you purchase private accommodation, you may be eligible to reimbursement of removal and associated expenses subject to the prior written agreement of the Trust within three months of commencing in post.

It is your responsibility to ensure that when on non resident on call you will be available by telephone and able to reach the hospital in time to meet your clinical commitments within 30 minutes.

F1 /F2 teaching

There are various resident doctor training schedules within the Trust on any given day of the week including the compulsory F1 and F2 teaching which takes place on Tuesday afternoons between 14.00 – 16.00 hours.

Visit the Education Centre’s department pages to view available sessions and more teaching options. Postgraduate Education or contact them at

Clinical Demonstrations

Most Tuesday mornings there is a meeting in the Benjamin Gooch Lecture Theatre at 08.30 arranged by the Education Centre. On the second Tuesday of each month there is a M&M meeting which starts at the earlier time of 08.00. All staff are expected to attend. A record of attendance is kept.

Pay Circulars

Available from NHS Employers

Drs Mess Joining Fee

Joining fee is currently £7.50 (May 2011) please contact for a list of activities etc.

Payment of Salary

Individual pay arrangements are detailed in the Principal Statement. Payment is in arrears by credit transfer to either a bank or building society account. All staff are paid monthly on the 25th of each month or the preceding Friday when the 25th falls over a weekend.

NHS Pension Scheme

Upon appointment you will automatically be contracted out of the Social Security Pensions Act 1975 and become a member of the NHS Pension Scheme. Further details are available from the NHS Pensions website www.pensions.nhsbsa.nhs. Should you wish to opt out of this scheme you need to complete Form SD502 which is available from your department

Payment of Expenses

On occasions when duties are undertaken which result in travelling or other costs being incurred, the employee will be reimbursed at the current rates. Details of current mileage and subsistence rates are available on the Trust Intranet or from the Human Resources Department. All claims need to be submitted within a period of 3 months from the time the expenses were incurred